Material:
=====
GAlSi, G = La, Ce, Nd, Sm, Gd, Dy and Er, space group I4_1md (No. 109) (calculated, ±1.2 kcal/mol per atom)

compound: LaAlSi, CeAlSi, NdAlSi, SmAlSi, GdAlSi, DyAlSi, ErAlSi
a (Å): 4.296, 4.241, 4.191, 4.151, 4.115, 4.073, 4.041
c (Å): 14.606, 14.547, 14.478, 14.429, 14.403, 14.405, 14.389
volume per formula unit (Å³): 67.4, 65.4, 63.6, 62.1, 61.0, 59.7, 58.7
shortest distance from G (Å): 3.25, 3.22, 3.19, 3.17, 3.14, 3.11, 3.08
formation energy from the elements (kcal/mol): -52, -51, -51, -49, -47, -45, -43

-----

## Relaxed crystal structures (computed, from a machine-learned potential, ±5 kJ/mol per atom)

KZn2P2O8
Space group P-1 (No. 2), 26 atoms in the conventional cell
Cell: a = 5.194 Å, b = 8.817 Å, c = 9.527 Å, α = 76.08 °, β = 76.96 °, γ = 73.12 °
K ×2 at 0.3067 0.2809 0.6869; neighbours 7 O at 2.69–3.23 Å
Zn ×2 at 0.1901 0.1123 0.1116; neighbours 4 O at 1.91–2.02 Å
Zn ×2 at 0.3745 0.3889 0.2341; neighbours 4 O at 1.90–1.97 Å
P ×2 at 0.1285 0.7400 0.6110; neighbours 4 O at 1.50–1.58 Å
P ×2 at 0.3356 0.7544 0.0512; neighbours 4 O at 1.52–1.57 Å
O ×2 at 0.4677 0.2371 0.1005; neighbours 1 P at 1.57 Å, 2 Zn at 1.95–2.02 Å
O ×2 at 0.4358 0.6950 0.5985; neighbours 1 P at 1.51 Å, 1 Zn at 1.94 Å, 1 K at 2.73 Å
O ×2 at 0.4397 0.5951 0.1502; neighbours 1 P at 1.52 Å, 1 Zn at 1.90 Å, 1 K at 2.81 Å
O ×2 at 0.0536 0.7707 0.4528; neighbours 1 P at 1.58 Å, 2 K at 2.72–3.23 Å
O ×2 at 0.0442 0.7748 0.0311; neighbours 1 P at 1.52 Å, 1 Zn at 1.93 Å, 1 K at 2.91 Å
O ×2 at 0.9906 0.4080 0.3289; neighbours 1 P at 1.54 Å, 1 Zn at 1.97 Å, 1 K at 2.72 Å
O ×2 at 0.0131 0.1196 0.3136; neighbours 1 P at 1.50 Å, 1 Zn at 1.94 Å
O ×2 at 0.3660 0.8886 0.1173; neighbours 1 P at 1.53 Å, 1 Zn at 1.91 Å, 1 K at 2.69 Å
Volume 199.8 Å³ per formula unit, formation energy -2761 kJ/mol

MgCu2Rh4S8
Space group F-43m (No. 216), 60 atoms in the conventional cell
Cell: a = 10.206 Å
Mg ×4 at 0.0000 0.0000 0.0000; neighbours 4 S at 2.20 Å
Cu ×4 at 0.0000 0.0000 0.5000; neighbours 4 S at 2.46 Å
Cu ×4 at 0.2500 0.2500 0.7500; neighbours 4 S at 2.22 Å
Rh ×16 at 0.1333 0.3667 0.3667; neighbours 6 S at 2.32–2.63 Å
S ×16 at 0.8607 0.8607 0.3607; neighbours 3 Rh at 2.32 Å, 1 Cu at 2.46 Å
S ×16 at 0.8757 0.1243 0.1243; neighbours 1 Mg at 2.20 Å, 1 Cu at 2.22 Å, 3 Rh at 2.63 Å
Volume 265.8 Å³ per formula unit, formation energy -454 kJ/mol

RbBiS2
Space group R-3m (No. 166), 12 atoms in the conventional cell
Cell: a = 4.119 Å, c = 22.851 Å
Rb ×3 at 0.3333 0.6667 0.1667; neighbours 6 S at 3.27 Å
Bi ×3 at 0.0000 0.0000 0.0000; neighbours 6 S at 2.84 Å
S ×6 at 0.6667 0.3333 0.0682; neighbours 3 Bi at 2.84 Å, 3 Rb at 3.27 Å
Volume 111.9 Å³ per formula unit, formation energy -308 kJ/mol

Fe2O3
Space group Ia-3 (No. 206), 80 atoms in the conventional cell
Cell: a = 9.339 Å
Fe ×24 at 0.4651 0.5000 0.7500; neighbours 6 O at 1.95–2.07 Å
Fe ×8 at 0.7500 0.7500 0.2500; neighbours 6 O at 2.01 Å
O ×48 at 0.3922 0.6567 0.6178; neighbours 4 Fe at 1.95–2.07 Å
Volume 50.9 Å³ per formula unit, formation energy -821 kJ/mol

CuDy3SnSe7
Space group P6_3 (No. 173), 24 atoms in the conventional cell
Cell: a = 10.121 Å, c = 6.359 Å
Dy ×6 at 0.1517 0.7933 0.8951; neighbours 8 Se at 2.82–3.69 Å
Cu ×2 at 0.0000 0.0000 0.4961; neighbours 3 Se at 2.35 Å
Sn ×2 at 0.6667 0.3333 0.8234; neighbours 4 Se at 2.50–2.52 Å
Se ×6 at 0.1171 0.8508 0.4609; neighbours 1 Cu at 2.35 Å, 4 Dy at 2.82–3.69 Å
Se ×6 at 0.4409 0.9218 0.1444; neighbours 1 Sn at 2.52 Å, 3 Dy at 2.95–3.25 Å
=====

Request:
Write out the material further up again, unchanged.

Reply:
GAlSi, G = La, Ce, Nd, Sm, Gd, Dy and Er, space group I4_1md (No. 109) (calculated, ±1.2 kcal/mol per atom)

compound: LaAlSi, CeAlSi, NdAlSi, SmAlSi, GdAlSi, DyAlSi, ErAlSi
a (Å): 4.296, 4.241, 4.191, 4.151, 4.115, 4.073, 4.041
c (Å): 14.606, 14.547, 14.478, 14.429, 14.403, 14.405, 14.389
volume per formula unit (Å³): 67.4, 65.4, 63.6, 62.1, 61.0, 59.7, 58.7
shortest distance from G (Å): 3.25, 3.22, 3.19, 3.17, 3.14, 3.11, 3.08
formation energy from the elements (kcal/mol): -52, -51, -51, -49, -47, -45, -43

-----

## Relaxed crystal structures (computed, from a machine-learned potential, ±5 kJ/mol per atom)

KZn2P2O8
Space group P-1 (No. 2), 26 atoms in the conventional cell
Cell: a = 5.194 Å, b = 8.817 Å, c = 9.527 Å, α = 76.08 °, β = 76.96 °, γ = 73.12 °
K ×2 at 0.3067 0.2809 0.6869; neighbours 7 O at 2.69–3.23 Å
Zn ×2 at 0.1901 0.1123 0.1116; neighbours 4 O at 1.91–2.02 Å
Zn ×2 at 0.3745 0.3889 0.2341; neighbours 4 O at 1.90–1.97 Å
P ×2 at 0.1285 0.7400 0.6110; neighbours 4 O at 1.50–1.58 Å
P ×2 at 0.3356 0.7544 0.0512; neighbours 4 O at 1.52–1.57 Å
O ×2 at 0.4677 0.2371 0.1005; neighbours 1 P at 1.57 Å, 2 Zn at 1.95–2.02 Å
O ×2 at 0.4358 0.6950 0.5985; neighbours 1 P at 1.51 Å, 1 Zn at 1.94 Å, 1 K at 2.73 Å
O ×2 at 0.4397 0.5951 0.1502; neighbours 1 P at 1.52 Å, 1 Zn at 1.90 Å, 1 K at 2.81 Å
O ×2 at 0.0536 0.7707 0.4528; neighbours 1 P at 1.58 Å, 2 K at 2.72–3.23 Å
O ×2 at 0.0442 0.7748 0.0311; neighbours 1 P at 1.52 Å, 1 Zn at 1.93 Å, 1 K at 2.91 Å
O ×2 at 0.9906 0.4080 0.3289; neighbours 1 P at 1.54 Å, 1 Zn at 1.97 Å, 1 K at 2.72 Å
O ×2 at 0.0131 0.1196 0.3136; neighbours 1 P at 1.50 Å, 1 Zn at 1.94 Å
O ×2 at 0.3660 0.8886 0.1173; neighbours 1 P at 1.53 Å, 1 Zn at 1.91 Å, 1 K at 2.69 Å
Volume 199.8 Å³ per formula unit, formation energy -2761 kJ/mol

MgCu2Rh4S8
Space group F-43m (No. 216), 60 atoms in the conventional cell
Cell: a = 10.206 Å
Mg ×4 at 0.0000 0.0000 0.0000; neighbours 4 S at 2.20 Å
Cu ×4 at 0.0000 0.0000 0.5000; neighbours 4 S at 2.46 Å
Cu ×4 at 0.2500 0.2500 0.7500; neighbours 4 S at 2.22 Å
Rh ×16 at 0.1333 0.3667 0.3667; neighbours 6 S at 2.32–2.63 Å
S ×16 at 0.8607 0.8607 0.3607; neighbours 3 Rh at 2.32 Å, 1 Cu at 2.46 Å
S ×16 at 0.8757 0.1243 0.1243; neighbours 1 Mg at 2.20 Å, 1 Cu at 2.22 Å, 3 Rh at 2.63 Å
Volume 265.8 Å³ per formula unit, formation energy -454 kJ/mol

RbBiS2
Space group R-3m (No. 166), 12 atoms in the conventional cell
Cell: a = 4.119 Å, c = 22.851 Å
Rb ×3 at 0.3333 0.6667 0.1667; neighbours 6 S at 3.27 Å
Bi ×3 at 0.0000 0.0000 0.0000; neighbours 6 S at 2.84 Å
S ×6 at 0.6667 0.3333 0.0682; neighbours 3 Bi at 2.84 Å, 3 Rb at 3.27 Å
Volume 111.9 Å³ per formula unit, formation energy -308 kJ/mol

Fe2O3
Space group Ia-3 (No. 206), 80 atoms in the conventional cell
Cell: a = 9.339 Å
Fe ×24 at 0.4651 0.5000 0.7500; neighbours 6 O at 1.95–2.07 Å
Fe ×8 at 0.7500 0.7500 0.2500; neighbours 6 O at 2.01 Å
O ×48 at 0.3922 0.6567 0.6178; neighbours 4 Fe at 1.95–2.07 Å
Volume 50.9 Å³ per formula unit, formation energy -821 kJ/mol

CuDy3SnSe7
Space group P6_3 (No. 173), 24 atoms in the conventional cell
Cell: a = 10.121 Å, c = 6.359 Å
Dy ×6 at 0.1517 0.7933 0.8951; neighbours 8 Se at 2.82–3.69 Å
Cu ×2 at 0.0000 0.0000 0.4961; neighbours 3 Se at 2.35 Å
Sn ×2 at 0.6667 0.3333 0.8234; neighbours 4 Se at 2.50–2.52 Å
Se ×6 at 0.1171 0.8508 0.4609; neighbours 1 Cu at 2.35 Å, 4 Dy at 2.82–3.69 Å
Se ×6 at 0.4409 0.9218 0.1444; neighbours 1 Sn at 2.52 Å, 3 Dy at 2.95–3.25 Å